**To do**
Copy the lines further on from the one with "### Ba3Fe2UO9" on.

**Input**
=====
## Relaxed crystal structures (calculated, machine-learned potential, ±0.03 eV/atom)

### TiTeS
Space group P3m1 (No. 156), 3 atoms in the conventional cell
Cell: a = 3.555 Å, c = 6.208 Å
Ti ×1 at 0.3333 0.6667 0.0337; neighbours 3 S at 2.40 Å, 3 Te at 2.78 Å
Te ×1 at 0.0000 0.0000 0.7313; neighbours 3 Ti at 2.78 Å
S ×1 at 0.6667 0.3333 0.2351; neighbours 3 Ti at 2.40 Å
Volume 67.9 Å³ per formula unit, formation energy -1.125 eV/atom

---

### Tl2TeS3
Space group Pnma (No. 62), 24 atoms in the conventional cell
Cell: a = 8.032 Å, b = 13.443 Å, c = 5.930 Å
Tl ×8 at 0.3225 0.0802 0.6852; neighbours 6 S at 3.04–3.34 Å
Te ×4 at 0.1127 0.2500 0.2457; neighbours 3 S at 2.38 Å
S ×8 at 0.9457 0.3906 0.3342; neighbours 1 Te at 2.38 Å, 4 Tl at 3.04–3.34 Å
S ×4 at 0.0746 0.2500 0.8484; neighbours 1 Te at 2.38 Å, 4 Tl at 3.06–3.18 Å
Volume 160.1 Å³ per formula unit, formation energy -0.203 eV/atom

---

### WTeS
Space group P-3m1 (No. 164), 12 atoms in the conventional cell
Cell: a = 3.320 Å, c = 36.732 Å
Te ×2 at 0.3333 0.6667 0.9536; neighbours 3 W at 2.69 Å
Te ×2 at 0.6667 0.3333 0.1491; neighbours 3 W at 2.69 Å
W ×2 at 0.3333 0.6667 0.7222; neighbours 6 S at 2.44 Å
W ×2 at 0.3333 0.6667 0.0978; neighbours 6 Te at 2.69 Å, 6 W at 3.32 Å
S ×2 at 0.3333 0.6667 0.3190; neighbours 3 W at 2.44 Å
S ×2 at 0.6667 0.3333 0.7635; neighbours 3 W at 2.44 Å
Volume 87.7 Å³ per formula unit, formation energy -0.411 eV/atom

## Relaxed crystal structure (±0.03 eV per atom)

Ti7S12
Space group P-1 (No. 2), 38 atoms in the conventional cell
Cell: a = 6.793 Å, b = 8.975 Å, c = 11.574 Å, α = 80.35 °, β = 89.81 °, γ = 79.08 °
Ti ×2 at 0.8336 0.6700 0.5070; neighbours 6 S at 2.39–2.48 Å
Ti ×2 at 0.8192 0.7236 0.2347; neighbours 6 S at 2.34–2.53 Å
Ti ×2 at 0.7515 0.0016 0.0028; neighbours 6 S at 2.39–2.47 Å
Ti ×1 at 0.5000 0.0000 0.5000; neighbours 6 S at 2.42–2.45 Å
Ti ×2 at 0.4220 0.3343 0.0008; neighbours 6 S at 2.39–2.51 Å
Ti ×2 at 0.6706 0.3204 0.4982; neighbours 6 S at 2.36–2.49 Å
Ti ×2 at 0.0818 0.6628 0.0023; neighbours 6 S at 2.40–2.48 Å
Ti ×1 at 0.0000 0.0000 0.5000; neighbours 6 S at 2.42–2.45 Å
S ×2 at 0.7985 0.8033 0.8807; neighbours 3 Ti at 2.40–2.43 Å
S ×2 at 0.7716 0.9161 0.3724; neighbours 4 Ti at 2.45–2.52 Å
S ×2 at 0.4729 0.1370 0.8714; neighbours 4 Ti at 2.36–2.48 Å
S ×2 at 0.7293 0.0811 0.6251; neighbours 3 Ti at 2.36–2.42 Å
S ×2 at 0.4396 0.2481 0.3726; neighbours 3 Ti at 2.39–2.42 Å
S ×2 at 0.7005 0.1951 0.1244; neighbours 3 Ti at 2.39–2.46 Å
S ×2 at 0.6311 0.4735 0.8739; neighbours 3 Ti at 2.40–2.43 Å
S ×2 at 0.1327 0.4817 0.8695; neighbours 4 Ti at 2.34–2.51 Å
S ×2 at 0.3929 0.4167 0.6216; neighbours 4 Ti at 2.46–2.53 Å
S ×2 at 0.1023 0.5869 0.3733; neighbours 4 Ti at 2.44–2.50 Å
S ×2 at 0.0627 0.7513 0.6278; neighbours 3 Ti at 2.38–2.43 Å
S ×2 at 0.0408 0.8633 0.1290; neighbours 4 Ti at 2.35–2.48 Å
Volume 341.4 Å³ per formula unit, formation energy -28.71 eV per formula unit

-----

Relaxed crystal structures (computed, machine-learned potential, ±0.05 eV/atom)

### PrPdSb
Space group P6_3/mmc (No. 194), 6 atoms in the conventional cell
Cell: a = 4.551 Å, c = 7.903 Å
Pr ×2 at 0.0000 0.0000 0.5000; neighbours 6 Pd at 3.29 Å, 6 Sb at 3.29 Å, 8 Pr at 3.95–4.55 Å
Sb ×2 at 0.3333 0.6667 0.7500; neighbours 3 Pd at 2.63 Å, 6 Pr at 3.29 Å
Pd ×2 at 0.3333 0.6667 0.2500; neighbours 3 Sb at 2.63 Å, 6 Pr at 3.29 Å
Volume 70.9 Å³ per formula unit, formation energy -1.261 eV/atom
Same arrangement of atoms: HoCuGe, SrAgBi, CeIrAl, HoCuSi

### Ba3Fe2UO9
=====

**Result**
### Ba3Fe2UO9